Immigration NewsFlash Form I-9:
Please note effective December 2007, employers must use the new version of the I-9 form dated [Rev. 06/05/07] on the bottom right hand corner of the form. Using any other version will subject the employer to possible sanctions, penalties, and/or fines.
Purpose of I-9 Form
The 1986 Immigration Reform and Control Act (“IRCA”) sough to control illegal immigration by eliminating employment opportunity as a key incentive for unauthorized persons to come to the US. IRCA makes all US employers responsible for verifying, through a specific process, the identity and work authorization or eligibility of all individuals, whether US citizens or not, hired after November 6, 1986.
Employers are required to complete I-9 Employment Eligibility Verification Forms for all employees. The employer’s obligation to review documents is triggered once the person is hired (i.e. start date of employment), whereupon the employee is entitled to submit documents to verify his identity and work eligibility within 3 days of his start date.
This I-9 process cannot be used to pre-screen employees for hiring. The employer cannot demand more or different documents than an employee chooses to present, provide that the documents presented are acceptable under the Form I-9 requirements. The employer cannot also demand documents issued by the US Citizenship and Immigration Service in lieu of other acceptable document(s) from List A, B or C and may not consider the fact that work authorization documents have future expiration dates as cause for not hiring or for terminating employment.
Who Must Complete I-9 Form
All employees, citizens and non-citizens, hired after November 6, 1986, must complete the Form I-9 at the time of hire, which is the actual beginning of employment. The employer is responsible for ensuring that section one is completed properly and in time.
(a table of results from elsewhere)
<<<
# Crystal structures (computed, ±5 kJ/mol per atom)

### LuScZn2
Space group Fm-3m (No. 225), 16 atoms in the conventional cell
Cell: a = 6.817 Å
Lu ×4 at 0.5000 0.0000 0.5000
Sc ×4 at 0.0000 0.0000 0.5000
Zn ×8 at 0.2500 0.7500 0.2500
Volume 79.2 Å³ per formula unit, formation energy -134 kJ/mol

### Mg6VBi
Space group Amm2 (No. 38), 16 atoms in the conventional cell
Cell: a = 5.074 Å, b = 6.368 Å, c = 10.796 Å
Mg ×4 at 0.0000 0.2387 0.0799
Mg ×2 at 0.0000 0.5000 0.8361
Mg ×4 at 0.5000 0.2430 0.9142
Mg ×2 at 0.5000 0.5000 0.6694
V ×2 at 0.0000 0.5000 0.3371
Bi ×2 at 0.5000 0.5000 0.1694
Volume 174.4 Å³ per formula unit, formation energy 72 kJ/mol

* * *

Crystal structures (computed, ±5 kJ/mol per atom)

### LiYCd2
Space group F-43m (No. 216), 16 atoms in the conventional cell
Cell: a = 6.935 Å
Li ×4 at 0.0000 0.5000 0.0000; neighbours 4 Y at 3.00 Å, 4 Cd at 3.00 Å
Y ×4 at 0.2500 0.7500 0.2500; neighbours 10 Cd at 3.00–3.47 Å, 4 Li at 3.00 Å
Cd ×4 at 0.7500 0.7500 0.2500; neighbours 4 Cd at 3.00 Å, 4 Li at 3.00 Å, 6 Y at 3.47 Å
Cd ×4 at 0.0000 0.0000 0.0000; neighbours 4 Cd at 3.00 Å, 4 Y at 3.00 Å
Volume 83.4 Å³ per formula unit, formation energy -112 kJ/mol

---

### LiZnCd2
Space group F222 (No. 22), 16 atoms in the conventional cell
Cell: a = 6.550 Å, b = 6.561 Å, c = 6.583 Å
Li ×4 at 0.0000 0.5000 0.0000; neighbours 4 Zn at 2.84 Å, 10 Cd at 2.84–3.29 Å
Zn ×4 at 0.7500 0.2500 0.7500; neighbours 4 Li at 2.84 Å, 10 Cd at 2.84–3.29 Å
Cd ×4 at 0.5000 0.5000 0.0000; neighbours 4 Cd at 2.84 Å, 4 Zn at 2.84 Å, 6 Li at 3.27–3.29 Å
Cd ×4 at 0.2500 0.2500 0.7500; neighbours 4 Cd at 2.84 Å, 4 Li at 2.84 Å, 6 Zn at 3.27–3.29 Å
Volume 70.7 Å³ per formula unit, formation energy -48 kJ/mol

---

### Li2ZnCd
Space group Fm-3m (No. 225), 16 atoms in the conventional cell
Cell: a = 6.377 Å
Li ×8 at 0.2500 0.2500 0.7500; neighbours 4 Zn at 2.76 Å, 4 Cd at 2.76 Å, 6 Li at 3.19 Å
Zn ×4 at 0.5000 0.0000 0.0000; neighbours 8 Li at 2.76 Å, 6 Cd at 3.19 Å
Cd ×4 at 0.5000 0.0000 0.5000; neighbours 8 Li at 2.76 Å, 6 Zn at 3.19 Å
Volume 64.8 Å³ per formula unit, formation energy -60 kJ/mol

---

### LiZnCd2
Space group Fm-3m (No. 225), 16 atoms in the conventional cell
Cell: a = 6.510 Å
Li ×4 at 0.0000 0.0000 0.0000; neighbours 8 Cd at 2.82 Å
Zn ×4 at 0.0000 0.5000 0.0000; neighbours 8 Cd at 2.82 Å
Cd ×8 at 0.2500 0.2500 0.2500; neighbours 4 Zn at 2.82 Å, 4 Li at 2.82 Å, 6 Cd at 3.25 Å
Volume 69.0 Å³ per formula unit, formation energy -61 kJ/mol

---

### Lu11Cd45
Space group F-43m (No. 216), 448 atoms in the conventional cell
Cell: a = 21.227 Å
Lu ×4 at 0.0000 0.5000 0.0000
Lu ×48 at 0.0143 0.6748 0.8252
Lu ×4 at 0.2500 0.7500 0.7500
Lu ×16 at 0.9067 0.9067 0.0933
Lu ×16 at 0.1598 0.6598 0.3402
Cd ×16 at 0.0836 0.5836 0.9164
Cd ×16 at 0.9126 0.9126 0.5874
Cd ×24 at 0.0000 0.6564 0.0000
Cd ×48 at 0.3905 0.7960 0.7040
Cd ×16 at 0.1639 0.6639 0.8361
Cd ×48 at 0.7626 0.9357 0.0643
Cd ×4 at 0.0000 0.5000 0.5000
Cd ×48 at 0.1406 0.5453 0.4547
Cd ×48 at 0.0129 0.6732 0.3268
Cd ×4 at 0.7500 0.7500 0.7500
Cd ×16 at 0.8294 0.8294 0.6706
Cd ×24 at 0.7500 0.9093 0.7500
Cd ×48 at 0.2656 0.9156 0.0844
Volume 1195.5 Å³ per formula unit, formation energy -1102 kJ/mol

---

### LuCd2
Space group P6/mmm (No. 191), 3 atoms in the conventional cell
Cell: a = 4.834 Å, c = 3.372 Å
Lu ×1 at 0.0000 0.0000 0.0000; neighbours 12 Cd at 3.26 Å, 2 Lu at 3.37 Å
Cd ×2 at 0.3333 0.6667 0.5000; neighbours 5 Cd at 2.79–3.37 Å, 6 Lu at 3.26 Å
>>>
Back to the page.
Who Does Not Have to Complete I-9 Form
The following employees do not have to complete I-9 forms:
- Employees hired on or before November 6, 1986 and continuously employed by the same employer
- Individuals performing casual employment who provide domestic service in a private home that is sporadic, irregular, or intermittent
- Independent contractors; and
- Workers provided to employers by individuals or entities providing contract services, such as temporary agencies (in such cases the contracting part is the employer for Form I-9 purposes)
Please note that even though employers are not required to get I-9 forms for independent contractors, the employer must remember the following:
- An employer is not permitted under the law to contract for the labor of an individual whom he knows is not authorized for employment. Employers who violate this prohibition may be subject to civil and criminal penalties.
Timeline to Complete I-9 Form
The Form I-9 must be completed for each employee within three days of the start of employment. If the duration of employment is less than three days, Form I-9 must be completed at the time employment begins.
How Long to Maintain I-9 Form
An employer must retain the Form I-9 for each employee either for three (3) years after the date of hire or for one (1) year after the employment is terminated, whichever is later. All current employees, therefore, must have I-9 forms on file with the employer. Upon request, all I-9 forms subject to the “retention” requirement must be made available to an authorized official of the Department of Homeland Security, and/or to the Department of Labor, Office of Special Counsel for Unfair Immigration-Related Employment Practices.
Missing I-9 Form for an Employee
An employer who discovers that the I-9 form is not on file for a given employee should request that the employee complete section 1 of the I-9 immediately and submit documentation as required in Section 2. The new form should be dated when completed – never post-dated. Employers may provide an explanatory annotation as to why the I-9 form was not completed on a timely basis.
Discovering and Terminating an Unauthorized Employee
An employer must terminate employment for any employee who does not provide acceptable documentation or risk being subject to penalties for “knowingly” continuing to employ an unauthorized worker if the individual is not in fact authorized to work.
An employer who discovers an employee is working without authorization should reverify the work authorization by allowing the employee another opportunity to present acceptable documentation and complete a new I-9 form.
Any employer who know or should have known that an employee is unauthorized to work in the US may be subject to serious penalties for “knowingly continuing to employ” an unauthorized worker.
Successive Employers and Reorganizations
Employers that acquire a business as a result of a corporate reorganization, merger, or sale of stock or assets, and retain the predecessor’s employees are not required to complete new I-9 forms for those employees and instead may choose to rely on the I-9 forms completed by the predecessor employer if the employees are continuing in employment, and they have a reasonable expectation of employment at all times. However, the successor employer will be held responsible if the predecessor’s I-9 forms are deficient or defective.
How Can an Immigration Firm Help Your Company Maintain I-9 Compliance
Do not wait until you receive an unexpected visit from the Department of Labor and/or the US Immigration Customs Enforcement to contact us and ensure that your I-9 documentation is in compliance with immigration regulations. Err on the side of caution and contact us today if you have any questions regarding your company’s existing I-9 compliance. Our Immigration Firm can provide your company with the assurance of I-9 compliance. We can provide:
Comprehensive Internal Audits:
Our US Immigration Attorney can meet with your human resource personnel/department to:
- review your existing I-9 procedures,
- conduct an internal audit of your existing I-9 forms,
- make a comprehensive list of necessary revisions and work with the staff to make any technical corrections on the I-9 forms that are legally possible; and
- provide you with a streamlined process of obtaining, maintaining and reverifying the company’s I-9 forms for the future.
Third Party Audit Certifications:
Our US Immigration Attorney can also provide your company with Audit Certifications, now required by many, multi-national corporations from its contractors. The Audit Certification requires a third party auditor such as an immigration attorney to come and review all I-9 forms on behalf of the contractor to confirm that the contractor’s I-9 forms are all in compliance with I-9 regulations and immigration laws. Only once the Audit Certification is completed will the contractor be officially granted the contract from the multi-national corporation.